Input:
Bond lengths and angles (calculated, gas phase, atoms numbered as in the SMILES, hydrogens last):

Br[C@H]1COC[C@@H]1COc1cccnc1

bond: length (Å)
Br1-C2: 1.935
C2-C3: 1.514
C3-O4: 1.418
O4-C5: 1.432
C5-C6: 1.538
C6-C7: 1.511
C7-O8: 1.418
O8-C9: 1.359
C9:C10: 1.387
C10:C11: 1.393
C11:C12: 1.384
C12:N13: 1.340
N13:C14: 1.326
C6-C2: 1.522
C14:C9: 1.399

angle: value (degrees)
Br1-C2-C3: 113.1
Br1-C2-C6: 113.0
C3-C2-C6: 101.7
C2-C3-O4: 103.2
C3-O4-C5: 108.7
O4-C5-C6: 107.0
C5-C6-C7: 114.8
C5-C6-C2: 101.6
C7-C6-C2: 114.6
C6-C7-O8: 107.9
C7-O8-C9: 117.1
O8-C9-C10: 125.4
O8-C9-C14: 115.9
C10-C9-C14: 118.8

C#C[C@H]1CCC=C[C@H]1OC(C)=O

bond: length (Å)
C1#C2: 1.206
C2-C3: 1.464
C3-C4: 1.535
C4-C5: 1.523
C5-C6: 1.500
C6=C7: 1.333
C7-C8: 1.497
C8-O9: 1.439
O9-C10: 1.346
C10-C11: 1.499
C10=O12: 1.205
C8-C3: 1.533

angle: value (degrees)
C1-C2-C3: 178.7
C2-C3-C4: 111.3
C2-C3-C8: 111.8
C4-C3-C8: 107.8
C3-C4-C5: 111.4
C4-C5-C6: 111.7
C5-C6-C7: 123.3
C6-C7-C8: 123.1
C7-C8-O9: 106.4
C7-C8-C3: 112.2
O9-C8-C3: 111.7
C8-O9-C10: 115.9
O9-C10-C11: 110.7
O9-C10-O12: 123.7

To do:
How many lines further up contain "C7-C8"?

Result:
4

No. 5020
I was reading "Akume Hime To Otaku-Kun No Doku Ringo" [lit: The orgasm princess and the otaku's poison apple] which lead me to a moment of deep introspection.
For one, I only now bothered looking up the etymology/reason why "akume" means "orgasm"; apparently it derives from the the english word "acme" (zenith) via greek akmḗ (top).
Up until now I had hilariously thought its use in tags like "akume beam" was to be parsed as "Acme™ beam" (as in the fictional Acme corporation), which kind of made sense to me considering that such a device is probably something they'd create. Of course Acme corporation itself comes from the same root (no doubt ironically), I just sort of never connected the dots since these days "acme" is a bit rarer as a generic noun.
Also interestingly the original (untranslated) work has an english subtitle "The OtaCir princess can't take another bite", I have no idea what OtaCir means here ("otaku circle")? [Although why even bother with an english subtitle for an untranslated work?]. The fan translation uses "The Orgasm Princess Can't Take Another Bite" which is sort of a mismash between the two but I like the original title's "poison apple" metaphor a lot better.
Anyway that's not the part that made me ponder. At the end the author has an afterword where he muses on the nature of eromanga:
>As such, the premise of the story this time is to take the playful ignorant desire of 'I want to try having forced orgasm" and thoroughly stomp that innocence into the ground. And since I stress on providing the entire process, I've once again spent an incredible amount of time drawing a ridiculous number of pages. I do sort of regret it. Almost as much the heroine of the story regrets ever asking to try out forced orgasms
>...Perhaps my eromanga are just a reflection of myself? I think up some dumb idea that I want to try out, and I'm super excited for it, not thinking about what comes next when I get to that point
>So my wish for all of you that are here reading my manga is to walk away with this feeling 'I'd never, ever want to try this myself, but damn does it sure turn me on."
>That is the world of eromanga: A place where we can spread our wings as far as our imagination takes us. But do keep in mind that this is still fiction. In the real world, keep those wings closed. It's a promise, alright?
And paired with the fairly meta plot-line of the work, is sort of an unexpected jolt back into reality. Now I really feel sad for the heroines of the story, and wish the thing had a happier ending (and the ending wasn't really even the most cruel in the genre)... Maybe I'll just stick to light stuff from now on, at least maguro shining's stuff still allows me to get the bdsm fix in without feeling guilty about it.
Post edited on 13th Jul 2024, 7:45pm